Will the #MeToo movement hold the number of women in leadership back?

'''
## Relaxed crystal structures (calculated, machine-learned potential, ±0.7 kcal/mol per atom)

### CsPO3
Space group P2_1/c (No. 14), 20 atoms in the conventional cell
Cell: a = 6.743 Å, b = 4.281 Å, c = 13.649 Å, β = 113.38 °
Cs ×4 at 0.6843 0.6342 0.4092; neighbours 12 O at 3.03–4.04 Å
P ×4 at 0.1317 0.9976 0.3181; neighbours 4 O at 1.48–1.61 Å
O ×4 at 0.6660 0.6424 0.1788; neighbours 1 P at 1.48 Å, 4 Cs at 3.03–3.85 Å
O ×4 at 0.0620 0.7488 0.2216; neighbours 2 P at 1.61 Å, 4 Cs at 3.36–4.04 Å
O ×4 at 0.1254 0.8513 0.4153; neighbours 1 P at 1.48 Å, 4 Cs at 3.04–3.91 Å
Volume 90.4 Å³ per formula unit, formation energy −297 kcal/mol

---

### CsPO4
Space group C2 (No. 5), 24 atoms in the conventional cell
Cell: a = 14.042 Å, b = 5.592 Å, c = 5.802 Å, β = 105.18 °
Cs ×4 at 0.6392 0.6562 0.4030; neighbours 11 O at 3.04–3.57 Å
P ×4 at 0.6151 0.1307 0.9311; neighbours 4 O at 1.47–1.65 Å
O ×4 at 0.5192 0.3110 0.8915; neighbours 1 O at 1.49 Å, 1 P at 1.65 Å, 2 Cs at 3.10–3.57 Å
O ×4 at 0.6516 0.1943 0.7140; neighbours 1 P at 1.52 Å, 3 Cs at 3.13–3.49 Å
O ×4 at 0.5767 0.8789 0.8521; neighbours 1 P at 1.53 Å, 3 Cs at 3.21–3.33 Å
O ×4 at 0.6787 0.1578 0.1757; neighbours 1 P at 1.47 Å, 3 Cs at 3.04–3.21 Å
Volume 109.9 Å³ per formula unit, formation energy −252 kcal/mol

---

### CsPO4
Space group P2_1/m (No. 11), 12 atoms in the conventional cell
Cell: a = 5.725 Å, b = 5.598 Å, c = 6.267 Å, β = 95.04 °
Cs ×2 at 0.4974 0.7500 0.2335; neighbours 13 O at 2.99–3.76 Å
P ×2 at 0.9940 0.2500 0.2673; neighbours 4 O at 1.47–1.65 Å
O ×2 at 0.1653 0.2500 0.1054; neighbours 1 P at 1.47 Å, 3 Cs at 2.99–3.44 Å
O ×2 at 0.7367 0.2500 0.2280; neighbours 1 P at 1.47 Å, 4 Cs at 3.08–3.74 Å
O ×4 at 0.0816 0.0203 0.4178; neighbours 1 O at 1.47 Å, 1 P at 1.65 Å, 3 Cs at 3.13–3.76 Å
Volume 100.0 Å³ per formula unit, formation energy −272 kcal/mol

## Relaxed crystal structures (±3 kJ/mol per atom)

### CsPbPO4
Space group Pnma (No. 62), 28 atoms in the conventional cell
Cell: a = 9.871 Å, b = 5.619 Å, c = 8.947 Å
Cs ×4 at 0.0227 0.2500 0.6462; neighbours 10 O at 2.94–3.80 Å
P ×4 at 0.8356 0.2500 0.0893; neighbours 4 O at 1.53–1.55 Å
Pb ×4 at 0.1582 0.2500 0.0925; neighbours 7 O at 2.32–3.03 Å
O ×4 at 0.9444 0.2500 0.9636; neighbours 1 P at 1.55 Å, 3 Pb at 2.41–3.03 Å, 1 Cs at 2.94 Å
O ×4 at 0.9031 0.2500 0.2428; neighbours 1 P at 1.53 Å, 2 Pb at 2.83–2.85 Å, 3 Cs at 3.07–3.80 Å
O ×8 at 0.7461 0.4747 0.0697; neighbours 1 P at 1.55 Å, 1 Pb at 2.32 Å, 3 Cs at 3.15–3.75 Å
Volume 124.1 Å³ per formula unit, formation energy -1519 kJ/mol

### Cs2Pd3P4O14
Space group Cmc2_1 (No. 36), 92 atoms in the conventional cell
Cell: a = 7.600 Å, b = 14.072 Å, c = 14.170 Å
Cs ×4 at 0.5000 0.5709 0.9102; neighbours 12 O at 3.10–3.85 Å
Cs ×4 at 0.5000 0.7126 0.1735; neighbours 12 O at 3.06–4.00 Å
P ×8 at 0.1862 0.5182 0.7083; neighbours 4 O at 1.51–1.61 Å
P ×8 at 0.6860 0.7157 0.4462; neighbours 4 O at 1.50–1.61 Å
Pd ×4 at 0.5000 0.6115 0.6021; neighbours 4 O at 1.99 Å
Pd ×4 at 0.5000 0.8802 0.8381; neighbours 4 O at 1.99 Å
Pd ×4 at 0.5000 0.8746 0.5693; neighbours 4 O at 2.00 Å
O ×4 at 0.0000 0.5711 0.6970; neighbours 2 P at 1.61 Å, 1 Cs at 3.06 Å
O ×8 at 0.7004 0.9461 0.6288; neighbours 1 P at 1.52 Å, 1 Pd at 2.01 Å, 2 Cs at 3.25–3.85 Å
O ×8 at 0.6895 0.9736 0.8063; neighbours 1 P at 1.52 Å, 1 Pd at 2.00 Å, 2 Cs at 3.10–4.00 Å
O ×8 at 0.3204 0.5970 0.7037; neighbours 1 P at 1.51 Å, 1 Pd at 1.99 Å, 2 Cs at 3.25–3.65 Å
O ×4 at 0.5000 0.7201 0.3918; neighbours 2 P at 1.61 Å, 1 Cs at 3.09 Å
'''
The piece goes on here.

ANALYSIS | Overly cautious men could be the stumbling block

The Lily News
The Lily
4 min readDec 29, 2017

____________
Polymorphs of TaNbO5 (computed, ±5 kJ/mol)

A) P2_1/c, 110.7 Å³ per formula unit, relative energy 0.0 kJ/mol; a = 13.360 Å, b = 5.546 Å, c = 13.794 Å, β = 120.0 °
   Ta: 4 to 5 O at 1.80–2.26 Å
   Nb: 6 O at 1.80–2.19 Å
   O: 1 to 2 Nb at 1.80–2.19 Å, 0 to 2 Ta at 1.80–2.26 Å

B) Pna2_1, 121.8 Å³ per formula unit, relative energy 1.7 kJ/mol; a = 12.223 Å, b = 7.053 Å, c = 5.653 Å
   Ta: 4 O at 1.81–1.86 Å
   Nb: 6 O at 1.84–2.08 Å
   O: 1 to 2 Nb at 1.84–2.08 Å, 0 to 1 Ta at 1.81–1.86 Å

* * *

Relaxed crystal structures (calculated, ±0.07 eV per atom)

### Be25U2Cu
Space group Fm-3 (No. 202), 112 atoms in the conventional cell
Cell: a = 10.231 Å
U ×8 at 0.7500 0.7500 0.2500; neighbours 24 Be at 2.96–3.02 Å
Be ×48 at 0.8877 0.0000 0.6751; neighbours 10 Be at 2.13–2.30 Å, 2 U at 3.02 Å
Be ×48 at 0.3195 0.0000 0.6216; neighbours 8 Be at 2.19–2.31 Å, 1 Cu at 2.23 Å, 2 U at 2.96 Å
Be ×4 at 0.0000 0.0000 0.5000; neighbours 12 Be at 2.13 Å
Cu ×4 at 0.5000 0.0000 0.5000; neighbours 12 Be at 2.23 Å
Volume 267.8 Å³ per formula unit, formation energy -3.14 eV per formula unit
Same arrangement of atoms: Be25U2Ga

### TlHgAs3S6
Space group P2_1/c (No. 14), 44 atoms in the conventional cell
Cell: a = 5.950 Å, b = 11.297 Å, c = 16.957 Å, β = 110.34 °
Tl ×4 at 0.0660 0.8839 0.1850; neighbours 7 S at 3.13–3.44 Å
Hg ×4 at 0.8471 0.6027 0.9036; neighbours 5 S at 2.41–3.19 Å
As ×4 at 0.5930 0.6292 0.0689; neighbours 3 S at 2.24–2.31 Å
As ×4 at 0.6846 0.3410 0.5822; neighbours 3 S at 2.20–2.33 Å
As ×4 at 0.4496 0.8709 0.7485; neighbours 3 S at 2.23–2.28 Å
S ×4 at 0.3350 0.3699 0.6122; neighbours 2 As at 2.26–2.33 Å, 1 Hg at 3.19 Å
S ×4 at 0.6319 0.5644 0.7565; neighbours 1 As at 2.23 Å, 1 Hg at 2.41 Å, 2 Tl at 3.21–3.27 Å
S ×4 at 0.7855 0.8616 0.7126; neighbours 2 As at 2.28–2.31 Å, 2 Tl at 3.32–3.35 Å
S ×4 at 0.4856 0.6744 0.5593; neighbours 2 As at 2.26–2.30 Å, 1 Tl at 3.43 Å
S ×4 at 0.9488 0.8566 0.5520; neighbours 1 As at 2.24 Å, 2 Hg at 2.42–3.02 Å, 1 Tl at 3.44 Å
S ×4 at 0.2609 0.8457 0.3797; neighbours 1 As at 2.20 Å, 1 Hg at 2.69 Å, 1 Tl at 3.13 Å
Volume 267.2 Å³ per formula unit, formation energy -2.57 eV per formula unit

### MgCo4O8
Space group R3m (No. 160), 39 atoms in the conventional cell
Cell: a = 5.640 Å, c = 13.978 Å
Mg ×3 at 0.6667 0.3333 0.4561; neighbours 4 O at 1.92–1.95 Å
Co ×9 at 0.1646 0.3292 0.3337; neighbours 6 O at 1.82–1.94 Å
Co ×3 at 0.3333 0.6667 0.5473; neighbours 4 O at 1.84–1.97 Å
O ×3 at 0.6667 0.3333 0.5956; neighbours 3 Co at 1.89 Å, 1 Mg at 1.95 Å
O ×9 at 0.3066 0.1533 0.4014; neighbours 2 Co at 1.82 Å, 1 Mg at 1.92 Å
O ×9 at 0.1577 0.3154 0.5943; neighbours 3 Co at 1.84–1.89 Å
O ×3 at 0.3333 0.6667 0.4065; neighbours 4 Co at 1.94–1.97 Å
Volume 128.4 Å³ per formula unit, formation energy -17.09 eV per formula unit

### MgGaBO4
Space group Pnma (No. 62), 28 atoms in the conventional cell
Cell: a = 9.183 Å, b = 3.048 Å, c = 9.272 Å
Mg ×4 at 0.6036 0.7500 0.8147; neighbours 6 O at 1.98–2.15 Å
Ga ×4 at 0.6155 0.7500 0.4323; neighbours 6 O at 1.95–2.09 Å
B ×4 at 0.6656 0.7500 0.1296; neighbours 3 O at 1.33–1.40 Å
O ×4 at 0.0080 0.7500 0.8848; neighbours 3 Ga at 1.95 Å, 1 Mg at 2.05 Å
O ×4 at 0.5211 0.7500 0.1289; neighbours 1 B at 1.33 Å, 2 Mg at 1.98 Å
O ×4 at 0.7446 0.7500 1.0000; neighbours 1 B at 1.40 Å, 2 Ga at 2.09 Å, 1 Mg at 2.15 Å
O ×4 at 0.7417 0.7500 0.2602; neighbours 1 B at 1.40 Å, 1 Ga at 1.97 Å, 2 Mg at 2.14 Å
Volume 64.9 Å³ per formula unit, formation energy -19.15 eV per formula unit
____________
Back to the text.


(iStock/Lily illustration)

Adapted from a story by The Washington Post’s Jena McGregor.

Prominent leaders like Barack Obama and Sheryl Sandberg are calling for more women in power, given the recent wave of sexual harassment allegations. In article after article, from the Harvard Business Review to this newspaper, promoting more women into influential roles has been offered as a fix.

But will the current watershed moment lead to more women in top management roles — or could it actually hold them back?

That’s a question getting more attention as the #MeToo movement takes root in workplace after workplace with acute, urgent risks such as reputation-crushing headlines or expensive legal proceedings. Some experts worry any backlash to the moment — from overly cautious men to organizations with unfair expectations for the women who do get promoted — could hurt the numbers rather than help them.

The ‘collateral damage’ of #MeToo

Sylvia Ann Hewlett, an economist and founder of the Center for Talent Innovation, said her organization’s data shows that women in technology, in particular, often opt to leave to avoid “frat-boy cultures.” She added, “If we were able to change that and make them more inclusive and not so predatory toward women, women would not just stick it out — they would be much more ambitious.”

But she and others warn about the potential “collateral damage” of the #MeToo movement, in which senior executive men could cut women out of social events, one-on-one dinners and informal after-work mentoring out of fear that they could say or do the wrong thing. Before the story about the Harvey Weinstein scandal broke, Hewlett’s research found that 64 percent of men were already hesitant to meet one-on-one with female co-workers, because they were fearful of the encounter being misconstrued.

Pasted in at this point: a table of results
____________
## Crystal structure (computed, ±0.07 eV per atom)

ThRhSn
Space group P-62m (No. 189), 9 atoms in the conventional cell
Cell: a = 7.473 Å, c = 4.088 Å
Th ×3 at 0.4122 0.4122 0.0000; neighbours 5 Rh at 3.04–3.08 Å, 6 Sn at 3.25–3.38 Å, 6 Th at 3.91–4.09 Å
Sn ×3 at 0.7500 0.7500 0.5000; neighbours 4 Rh at 2.77–2.85 Å, 2 Sn at 3.24 Å, 6 Th at 3.25–3.38 Å
Rh ×2 at 0.6667 0.3333 0.5000; neighbours 3 Sn at 2.85 Å, 6 Th at 3.04 Å
Rh ×1 at 0.0000 0.0000 0.0000; neighbours 6 Sn at 2.77 Å, 3 Th at 3.08 Å
Volume 65.9 Å³ per formula unit, formation energy −3.06 eV per formula unit

---

## Crystal structure (±1.2 kcal/mol per atom)

KMg14Sn
Space group P-6m2 (No. 187), 16 atoms in the conventional cell
Cell: a = 6.521 Å, c = 10.538 Å
K ×1; neighbours 12 Mg at 3.26–3.38 Å
Mg ×3; neighbours 10 Mg at 3.13–3.35 Å, 2 Sn at 3.26 Å
Mg ×3; neighbours 10 Mg at 3.18–3.34 Å, 2 K at 3.26 Å
Mg ×6; neighbours 10 Mg at 3.13–3.34 Å, 1 Sn at 3.15 Å, 1 K at 3.38 Å
Mg ×2; neighbours 12 Mg at 3.21–3.27 Å
Sn ×1; neighbours 12 Mg at 3.15–3.26 Å
Volume 388.1 Å³ per formula unit, formation energy 26 kcal/mol
____________
-- end --

That figure could be even higher now. Human resources executives are reporting that they’re seeing evidence of more-cautious men. Brian Kropp, who leads the HR consulting practice at CEB, said that issue has come up in 10 to 15 percent of the conversations he’s had with HR executives over the past month.

“Some men — while a minority, certainly — are so concerned that something could happen that they’re reacting by not engaging women in the informal part of work where you’re mentoring people,” Kropp said.

When that happens, it creates a particular hurdle for women trying to be promoted into more senior roles. At the higher ranks of an organization, it’s critical for women to have not only a mentor but also someone Hewlett and others call a “sponsor,” or a higher-ranking, more-powerful executive who not only offers advice but also actively advocates for a junior employee’s career.

“No one is going to get from the middle to the top unless there are people willing to speak up for them behind closed doors,” Hewlett said.

But doing that requires more risk — speaking up on behalf of the wrong junior executive can be damaging. That’s why senior executives willing to speak up on someone else’s behalf need to develop the kind of trust and understanding that’s typically created in social and informal settings — not in office meetings.

Another risk is that organizations promote women because they have a cultural problem that needs fixing and then expect them to do all the work.

“In all jobs, women do more of these service roles,” such as ending up on diversity committees, said Stefanie Johnson, a management professor at the University of Colorado at Boulder. “They call it organizational housekeeping.”

If that happens, playing the role of culture police puts women in a particular bind, setting them up for the risk of failure once they reach those leadership roles. As New York magazine writer Rebecca Traister put it in a recent piece, “as designated guardians, entrusted — whether as colleagues or wives — with policing men’s bad behaviors, [women] will get dinged for complicity if they don’t police it vigilantly enough, and risk being cast as castrating villainesses if they issue sentence.”


To help ensure men continue acting as sponsors for more-junior women, Hewlett suggested more communication and more accountability.

  • One option is requiring senior managers to sponsor junior executives who don’t look just like them.
  • Also important, Hewlett said, is for companies to be clear with executives about the places and times where informal work meetings are appropriate, so there’s no question about whether a meal at a restaurant would set off alarm bells.
  • Also critical: Make sure that both men and women are expected to “sponsor” other employees. Catalyst’s research shows that women face a double bind in which they don’t get credit for supporting other workers but get penalized if they don’t. Men, meanwhile, get praised if they do take extra time to help colleagues but face no repercussions if they skip it.

Such steps could guard against what some see as the possible — if not inevitable — backlash.

“I hate to say that, because I want to be more positive and optimistic, but this is about power and men’s dominant place in society,” Johnson said. “And I think when people feel threatened, an obvious response is to push back.”

